Sociologists spoke about the nostalgia of Ukrainians in the USSR

Next comes numbers from a calculation. The piece continues afterwards.
=====
Conformers of CC(=O)[C@@H]1C=CCC[C@H]1c1ccc([N+](=O)[O-])cc1 (computed, isolated molecules, atoms numbered as in the SMILES, hydrogens last, ±0.4 kJ/mol)

conformer  shape                                                       relative energy (kJ/mol)
1          C1-C2-C4-C5 -81°; C8-C9-C10-C11 53°; C12-C13-N14-O15 -179°  0.0
2          C1-C2-C4-C5 74°; C8-C9-C10-C11 66°; C12-C13-N14-O15 -1°     5.3
3          C1-C2-C4-C5 -149°; C8-C9-C10-C11 97°; C12-C13-N14-O15 179°  9.0


# Vibrations of CC(=O)O[C@H](C#N)C[N+](=O)[O-], C5H6N2O4, computed (isolated molecules, harmonic)

Harmonic vibrations (cm^-1): 33, 41, 53, 82, 99, 116, 199, 216, 288, 353, 397, 450, 537, 561, 605, 619, 683, 730, 854, 937, 963, 994, 1026, 1075, 1113, 1143, 1243, 1252, 1296, 1385, 1390, 1410, 1415, 1472, 1480, 1487, 1627, 1831, 2299, 3070, 3107, 3120, 3146, 3186, 3189
Zero-point energy: 3.259 eV
Entropy at 298.15 K (vibrations below 60 cm^-1 counted as 60): 449.8 J/(mol K)
Rotational constants (GHz): 1.385, 0.850, 0.615
=====

Sociologists spoke about the nostalgia of Ukrainians in the USSR MOSCOW, 11 Sep — RIA Novosti. Nostalgia for the Soviet Union is typical for a large part of the citizens of Ukraine, especially in the East and South of the country, about it writes “Ukrainian truth” with reference to the results of a poll conducted by “Kalmiuska group” in partnership with GfK Ukraine. Наверх9фотографий9фотографий9фотографий According to the poll, about 43% of Ukrainians in General and 51% of the residents of Donbass are of the opinion that their life in Soviet times were better. Only in the West among those who believe that the lives of their families in today’s Ukraine is better than in the Soviet period exceeds the number of those who held the opposite opinion (54% vs 31%). In addition, according to the study, about one third of the population of Ukraine and almost half of the population

In Ukraine found the benefit from the termination of railway communication with Russia

In Ukraine found the benefit from the termination of railway communication with Russia MOSCOW, 10 sen — news. Minister of infrastructure Volodymyr Omelian said, than for the country “profitable” termination of railway communication with Russia, said the Agency “UKRINFORM”. Upstairs According to him, trains to the Russian direction, “could be a significant relief for Ukrainian citizens who want to travel inside the country.” As stated by Omeljan, in this case, the profit of railway transportation could be even more than now. The Minister did not mention a specific date of termination of railway communication with Russia. “As soon as the decision is taken, we’ll report it”, — quotes Agency the head of Department. Omeljan previously reported that the Ukrainian Ministry of infrastructure has developed a project, which proposes to halt train and bus service to Russia. At the end of 2017, he argued that the loss of Kiev from such

Media: Turkey reported Syrian opposition about the need to prepare for the transfer in Idlib

Media: Turkey reported Syrian opposition about the need to prepare for the transfer in Idlib TASS, September 10. The opposition “free Syrian army” (FSA) received from the disposal of Turkey to prepare for possible transfer of large pool of fighters in the Syrian province of Idlib. With this statement issued on Monday, the Pro-government Turkish newspaper Yeni Safak. Наверх11фотографий11фотографий11фотографий According to her, the Ankara ordered the SSA to prepare a report on the personnel of the opposition forces, existing weapons and ammunition. About 20 thousand armed members of the FSA will be transferred to Idlib, where he will join there are already other units of the armed opposition. The newspaper notes that, in total, in Syria the FSA have 50 thousand soldiers, and in the region of Idlib after transfer will be about 30 thousand armed members of the Syrian opposition. It is also noted that the Turkish command in

Monson, Vostrikov and working with Gas. The election ended?

Monson, Vostrikov and working with Gas. The election ended? In more than 80 regions of Russia September 9 elections of different levels. In addition to officials and party activists to the polls were people who gained wide recognition throughout Russia and tried to convert it into parliamentary mandates at the local level. Russian service Bi-bi-si says, if they managed it. Upstairs Last Sunday Russia held a single day of voting in which the election of the heads 22 of the regions and of deputies of legislative bodies of 16 regions. Also in the regions was about 5 thousand elections to bodies of local self-government. In MPs, among others, elected people, until recently, far from politics. Victoria Skripal Where I stood: to the regional Duma of Yaroslavl region. The result: not elected. Niece poisoned in Britain, ex-GRU officer Sergei Skripal literally became a full-time commentator on Russian television shortly after the

The Polish foreign Ministry spoke about the “cleaning” Department of the MGIMO alumni

The Polish foreign Ministry spoke about the “cleaning” Department of the MGIMO alumni WARSAW, 10 Sep — RIA Novosti. From the Polish foreign Ministry has dismissed almost all employees who have graduated from MGIMO, told the head of Department Jacek Czaputowicz. Upstairs “We can say that the leadership of the Department was changed almost a hundred percent”, — said the diplomat. In addition, he noted that soon will be replaced by the 86 ambassadors of Poland from 101. If this has already replaced almost all of the 111 Directors and Deputy Directors of departments of the foreign Ministry. The media back in January I wrote about the plans of the Polish foreign Ministry to dismiss the MGIMO alumni. These messages appeared soon after the Department was headed by Jacek Czaputowicz, who succeeded Witold Waszczykowski. According to radio station RMF FM, one of the main reasons for the resignation Waszczykowski was

Volodin supported the bill on the refusal of parliamentarians from the retirement preferences

Volodin supported the bill on the refusal of parliamentarians from the retirement preferences MOSCOW, September 10. /TASS/. Chairman of the state Duma Vyacheslav Volodin said that the support made by the representatives of the “United Russia” the bill is about voluntary refusal of parliamentarians from the retirement preferences. Upstairs “Yes, this bill is, I think, my colleagues and I will definitely support,” the speaker told journalists on Monday, responding to a question. He explained that “there is given to clarifying the wording which implies that members have the right to refuse premiums and this is the crux of the law.” “Similar provision is in the current bill, but it suggests the possibility of… re-writing the application, — said Volodin. — Therefore, this clarification may need for those first one decision, then starts to ponder whether he did”. “Once is enough to weigh and make the decision, this right of deputies

United Russia, on average, scored in elections at all levels more than 60% of the votes

United Russia, on average, scored in elections at all levels more than 60% of the votes Secretary of the General Council of party Andrey Turchak noted that experts have predicted the result within 30% Upstairs MOSCOW, September 10. /TASS/. United Russia, the country’s average score on the last Sunday in elections at all levels more than 60% of the votes, considerably having exceeded forecasts of experts. This was stated on Monday by the Secretary of the General Council of party Andrey Turchak at a briefing on the results of the single voting day. “United Russia” the national average at all levels of elections showed the result in 60,03%. Let me remind you that numerous experts predicted our party result within 30%. These results significantly exceeded, — said Turchak. See also: election Results. Generalization

Asks Putin on the election of the employee of Gas passed in the regional Parliament

Asks Putin on the election of the employee of Gas passed in the regional Parliament The BOTTOM NOVGOROD, 10 Sep — RIA Novosti. Employee of the Gorky automobile plant Artem Baranov, who, at the end of 2017 asked Vladimir Putin whether he to run for President of the Russian Federation, won the elections to the legislative Assembly of Nizhny Novgorod region, told journalists the Chairman of the election Commission of the Nizhny Novgorod region Oksana Kislitsyna. Upstairs The ninth of September in the Nizhny Novgorod region, in addition to the election of the Governor of the region, held additional elections of the Deputy of legislative Assembly of Nizhny Novgorod region at 6 constituency. This place became vacant after Deputy speaker of the regional legislative Assembly Oleg Sorokin, accused of bribery, has resigned. “The turnout for the by-election the Deputy of legislative Assembly of region in the sixth district totaled 26,35%.

Putin called on to deal with the “irregularities” in the elections in the regions

Putin called on to deal with the “irregularities” in the elections in the regions Regional elections in Russia on 9 September passed with dignity and without serious violations, said at a state Council Presidium meeting in Vladivostok, President Vladimir Putin. He added that there has been during the election “irregularities” need to understand. Upstairs “Overall, the campaign was decent, with a high enough voter turnout, orderly, with minimal disruption. Certainly, the roughness of which were. With this, of course, you need to understand. We’re going to do it,” — said the head of state, whose words were quoted by Russian news agencies. September 9, in Russia was a single day of voting. In 22 regions were chosen governors, in 16 new members of the legislative Assembly. The Central election Committee called the elections the most quiet. The only serious violation was the attempt of falsification of the elections to the

Will appear in Russia, coordination center for computer incidents

Will appear in Russia, coordination center for computer incidents Moscow. September 10. INTERFAX.RU — by Order of the Director of FSB of Russia Alexander Bortnikov has established a national coordination center for computer incidents, which will be headed by the Director, the head of the Center for information protection and special communication of FSB of Russia. Upstairs “National coordination center for computer incidents (NCCI) is an integral part of the forces intended for the detection, prevention and elimination of consequences of computer attacks and computer incident response”, — stated in the regulations of the centre, placed on Monday on an official portal of government information. NewsIsland Russian offered to make “cyborgs” The document notes that the information and analytical, organizational and logistical support NCCCI by the Center for information protection and special communication of FSB of Russia. “NCCI NCCI is headed by a Director who is a Deputy head scientifically-technical